I have a blessing and a curse in feeling empathy at office. It is a blessing in the sense of being able to help people do emotional labor and eventually be happier and more fully themselves at work. It's a curse as the emotional labor isn't free but drains on my energies, and can easily distract me from the so called technical content.
Sometimes other's feelings are not hard to pick up at all. One of these days, I arrived to my place of work seeing angry pacing and hearing swearwords. Understanding that someone is upset wasn't hard at all. Offering myself as someone to listen to what was wrong wasn't hard at all. Comparing the vocal expressions in privacy of our room and what ended up being said in writing for a pull request wasn't hard at all. And realizing there was a difference in the unfiltered and filtered expressions, I found ways of seeing how this discrepancy could manifest in quality as we experience it.
Sometimes feelings can be really hard to pick up, as some people hide it better. And I confess to the possibility of mirroring my own feelings to people. Me hating rules changes could as well be my feeling projected and understood through an experience someone else was going through.
Unrelated to the piece above, a table of results:
~~~
# Crystal structures (computed, ±0.7 kcal/mol per atom)

### AlW2SbO8
Space group P1 (No. 1), 12 atoms in the conventional cell
Cell: a = 4.885 Å, b = 5.187 Å, c = 6.187 Å, α = 112.46 °, β = 102.75 °, γ = 95.05 °
Al ×1 at 0.5307 0.1508 0.8874
Sb ×1 at 0.9677 0.7132 0.8878
W ×1 at 0.2894 0.6020 0.3816
W ×1 at 0.8328 0.0195 0.4320
O ×1 at 0.3667 0.3480 0.1189
O ×1 at 0.0926 0.3545 0.4893
O ×1 at 0.4384 0.9226 0.3085
O ×1 at 0.2021 0.9544 0.6546
O ×1 at 0.7539 0.0079 0.0663
O ×1 at 0.7267 0.3173 0.7476
O ×1 at 0.6765 0.7678 0.6078
O ×1 at 0.9223 0.6634 0.2222
Volume 138.7 Å³ per formula unit, formation energy -576 kcal/mol

### Y3Sc3Al2O12
Space group Ia-3d (No. 230), 160 atoms in the conventional cell
Cell: a = 12.445 Å
Y ×24 at 0.8750 0.5000 0.2500
Sc ×24 at 0.7500 0.3750 0.5000
Al ×16 at 0.7500 0.2500 0.2500
O ×96 at 0.9459 0.1444 0.4763
Volume 240.9 Å³ per formula unit, formation energy -1704 kcal/mol
Same arrangement of atoms: Sr3Tm2Ge3O12, Ca3Cu2Ge3O12, Na3Mn2Ge3O12, Li3Pr3Te2O12

* * *

AlSeO10
Space group P2_1/c (No. 14), 48 atoms in the conventional cell
Cell: a = 8.321 Å, b = 8.014 Å, c = 13.311 Å, β = 124.60 °
Al ×4 at 0.9111 0.0498 0.3556; neighbours 6 O at 1.84–1.97 Å
Se ×4 at 0.3621 0.6910 0.6228; neighbours 2 O at 1.59–1.66 Å
O ×4 at 0.8988 0.9602 0.4798; neighbours 1 O at 1.58 Å, 2 Al at 1.84–1.86 Å
O ×4 at 0.9976 0.8282 0.3405; neighbours 1 O at 1.32 Å, 1 Al at 1.97 Å
O ×4 at 0.0210 0.1289 0.2776; neighbours 1 O at 1.37 Å, 1 Al at 1.84 Å
O ×4 at 0.5749 0.1688 0.5863; neighbours 1 O at 1.20 Å
O ×4 at 0.3383 0.4800 0.2754; neighbours 1 O at 1.32 Å, 1 Al at 1.88 Å
O ×4 at 0.5051 0.1468 0.3413; neighbours 1 Se at 1.59 Å
O ×4 at 0.6432 0.5409 0.6203; neighbours 1 O at 1.32 Å
O ×4 at 0.4201 0.2905 0.0666; neighbours 1 O at 1.20 Å
O ×4 at 0.8196 0.2612 0.3648; neighbours 1 Se at 1.66 Å, 1 Al at 1.89 Å
O ×4 at 0.0188 0.2977 0.2623; neighbours 2 O at 1.32–1.37 Å
Volume 182.7 Å³ per formula unit, formation energy -153 kcal/mol

Al2Se3O12
Space group P1 (No. 1), 34 atoms in the conventional cell
Cell: a = 8.191 Å, b = 8.582 Å, c = 8.880 Å, α = 66.50 °, β = 63.31 °, γ = 64.75 °
Al ×1 at 0.2877 0.2904 0.2917; neighbours 6 O at 1.88–1.98 Å
Al ×1 at 0.7906 0.7866 0.8026; neighbours 6 O at 1.88–1.99 Å
Al ×1 at 0.0750 0.0906 0.1236; neighbours 4 O at 1.70–2.03 Å
Al ×1 at 0.5388 0.6142 0.6250; neighbours 4 O at 1.71–1.92 Å
Se ×1 at 0.5699 0.4953 0.9838; neighbours 3 O at 1.67–1.75 Å
Se ×1 at 0.5052 0.9765 0.1037; neighbours 3 O at 1.66–1.72 Å
Se ×1 at 0.9482 0.5839 0.4827; neighbours 3 O at 1.66–1.74 Å
Se ×1 at 0.0941 0.4493 0.9768; neighbours 3 O at 1.66–1.74 Å
Se ×1 at 0.4614 0.0106 0.5917; neighbours 4 O at 1.59–1.69 Å
Se ×1 at 0.9724 0.0733 0.5032; neighbours 3 O at 1.67–1.74 Å
O ×1 at 0.6883 0.9672 0.9180; neighbours 1 Se at 1.66 Å, 1 Al at 1.88 Å
O ×1 at 0.3883 0.4837 0.1728; neighbours 1 Se at 1.67 Å, 1 Al at 1.88 Å
O ×1 at 0.9194 0.6410 0.9660; neighbours 1 Se at 1.66 Å, 1 Al at 1.89 Å
O ×1 at 0.1306 0.3980 0.4778; neighbours 1 Se at 1.66 Å, 1 Al at 1.88 Å
O ×1 at 0.0004 0.8750 0.6480; neighbours 1 Se at 1.67 Å, 1 Al at 1.89 Å
O ×1 at 0.4745 0.1766 0.4170; neighbours 1 Se at 1.63 Å, 1 Al at 1.98 Å
O ×1 at 0.3182 0.0309 0.0343; neighbours 1 Al at 1.70 Å, 1 Se at 1.72 Å
O ×1 at 0.4406 0.5545 0.8468; neighbours 1 Al at 1.71 Å, 1 Se at 1.75 Å
O ×1 at 0.9678 0.3055 0.0254; neighbours 1 Al at 1.72 Å, 1 Se at 1.74 Å
O ×1 at 0.7709 0.4943 0.5297; neighbours 1 Al at 1.72 Å, 1 Se at 1.74 Å
~~~
(end of the data)
There was a pull request, introducing a new test into test automation. There was nothing special about it. It was business as usual. Until the rules changed, without a warning.
If things flowed just like they always flow, we could have expected to get two comments. There was a mistake in the logic of what gets verified, and these typically get caught and corrected in someone else reviewing the code. But this time, things were different.
I sat on my computer, looking at this piece of code and invited a developer to look at it with me. I asked about things that bothered me on it, expressing uncertainty and need to learn what was our standard. Instead, I learned that our bar was sometimes low. The comments would be the minimal to make the pull request acceptable. Not my idea of actively fixing and putting things in the right order.
Just talking about it started a change of rules. What used to be enough no longer was. But on the other side of that pull request now getting 12 comments and basically advice to completely rewrite it was a real person, who was not part of changing the rules.
If this happened to me, I would be devastated. They turned quiet and worked on other things.
What follows is a data listing that someone left in the page.
+++
Crystal structures (computed, from a machine-learned potential, ±0.03 eV/atom)

Mn3O4F2
Space group Pnnm (No. 58), 18 atoms in the conventional cell
Cell: a = 4.564 Å, b = 13.709 Å, c = 2.956 Å
Mn ×4 at 0.9216 0.6741 0.5000; neighbours 4 O at 1.85–1.92 Å, 2 F at 2.01 Å
Mn ×2 at 0.0000 0.0000 0.5000; neighbours 4 O at 1.91 Å, 2 F at 2.20 Å
O ×4 at 0.1712 0.9324 0.0000; neighbours 3 Mn at 1.85–1.91 Å
O ×4 at 0.2644 0.2674 0.0000; neighbours 3 Mn at 1.88–1.92 Å
F ×4 at 0.1422 0.6078 0.0000; neighbours 3 Mn at 2.01–2.20 Å
Volume 92.5 Å³ per formula unit, formation energy -2.143 eV/atom

---

MnOF
Space group P1 (No. 1), 18 atoms in the conventional cell
Cell: a = 3.025 Å, b = 4.662 Å, c = 13.948 Å, α = 84.22 °, β = 89.12 °, γ = 87.79 °
Mn ×1 at 0.9687 0.9377 0.9962; neighbours 3 O at 1.84–2.04 Å, 3 F at 1.92–2.18 Å
Mn ×1 at 0.0085 0.9918 0.3332; neighbours 2 O at 1.85 Å, 4 F at 1.93–2.10 Å
Mn ×1 at 0.0238 0.0389 0.6687; neighbours 2 O at 1.85 Å, 4 F at 1.96–2.08 Å
Mn ×1 at 0.4990 0.4659 0.1649; neighbours 4 O at 1.92 Å, 2 F at 2.19–2.24 Å
Mn ×1 at 0.5181 0.5166 0.5013; neighbours 4 O at 1.92–1.95 Å, 2 F at 2.21–2.24 Å
Mn ×1 at 0.4802 0.5484 0.8319; neighbours 3 O at 1.83–2.04 Å, 3 F at 1.99–2.20 Å
O ×1 at 0.4412 0.7799 0.9324; neighbours 3 Mn at 1.84–2.04 Å
O ×1 at 0.9946 0.6570 0.1008; neighbours 3 Mn at 1.86–1.93 Å
O ×1 at 0.0178 0.7329 0.7655; neighbours 3 Mn at 1.83–2.04 Å
O ×1 at 0.0140 0.7026 0.4358; neighbours 3 Mn at 1.86–1.93 Å
O ×1 at 0.0038 0.2800 0.2316; neighbours 3 Mn at 1.85–1.94 Å
O ×1 at 0.0207 0.3360 0.5704; neighbours 3 Mn at 1.85–1.95 Å
F ×1 at 0.4902 0.7931 0.2717; neighbours 3 Mn at 1.93–2.24 Å
F ×1 at 0.5262 0.8530 0.6050; neighbours 3 Mn at 1.96–2.24 Å
F ×1 at 0.9425 0.2879 0.8978; neighbours 3 Mn at 1.99–2.20 Å
F ×1 at 0.5096 0.1491 0.0590; neighbours 3 Mn at 1.92–2.19 Å
F ×1 at 0.5282 0.1894 0.3969; neighbours 3 Mn at 1.94–2.21 Å
F ×1 at 0.5131 0.2398 0.7371; neighbours 3 Mn at 2.05–2.08 Å
Volume 32.6 Å³ per formula unit, formation energy -2.339 eV/atom

---

Mn2OF3
Space group Amm2 (No. 38), 60 atoms in the conventional cell
Cell: a = 15.295 Å, b = 6.881 Å, c = 6.720 Å
Mn ×4 at 0.2000 0.5000 0.4575; neighbours 1 O at 2.03 Å, 5 F at 2.11–2.14 Å
Mn ×2 at 0.0000 0.5000 0.5301; neighbours 1 O at 2.04 Å, 5 F at 2.11–2.14 Å
Mn ×4 at 0.3997 0.5000 0.5355; neighbours 1 O at 2.04 Å, 5 F at 2.06–2.18 Å
Mn ×4 at 0.3009 0.5000 0.9941; neighbours 2 O at 1.87 Å, 4 F at 2.00–2.16 Å
Mn ×4 at 0.8998 0.5000 0.9939; neighbours 2 O at 1.88 Å, 4 F at 2.01–2.12 Å
Mn ×2 at 0.5000 0.5000 0.0090; neighbours 2 O at 1.88 Å, 4 F at 1.98–2.08 Å
O ×2 at 0.0000 0.5000 0.8330; neighbours 3 Mn at 1.88–2.04 Å
O ×4 at 0.4023 0.5000 0.8386; neighbours 3 Mn at 1.87–2.04 Å
O ×4 at 0.7995 0.5000 0.1548; neighbours 3 Mn at 1.88–2.03 Å
F ×8 at 0.6994 0.7909 0.9928; neighbours 3 Mn at 2.00–2.12 Å
F ×8 at 0.8998 0.7915 0.9939; neighbours 3 Mn at 2.01–2.11 Å
F ×4 at 0.5000 0.8014 0.0235; neighbours 3 Mn at 2.06–2.08 Å
F ×4 at 0.7992 0.5000 0.7757; neighbours 3 Mn at 2.12–2.14 Å
F ×2 at 0.0000 0.5000 0.2114; neighbours 3 Mn at 2.12–2.14 Å
F ×4 at 0.4054 0.5000 0.2110; neighbours 3 Mn at 1.98–2.18 Å
Volume 70.7 Å³ per formula unit, formation energy -2.625 eV/atom


Crystal structure (calculated, machine-learned potential, ±0.05 eV/atom)

### TbPtBi
Space group F-43m (No. 216), 12 atoms in the conventional cell
Cell: a = 6.640 Å
Tb ×4 at 0.7500 0.2500 0.2500; neighbours 4 Pt at 2.88 Å, 6 Bi at 3.32 Å, 12 Tb at 4.69 Å
+++
As I expressed the need of going and checking on they felt on receiving end, to be surprised by the idea that others considered change of rules like this business as usual, and wondering why I might be concerned.
The whole experience just reminded me that while we like to think of feedback we're giving as striving for improvement and objective, there's always a person on the receiving end.
When rules change, having a system in the middle may hide how the other felt. It does not take away the fact that the other one struggled. Addressing this face to face, person to person is a much nicer way of changing rules for the better.